Posts tagged ‘marking’

Sharing Good Practice: Marking for Feedback and Improvement

We had one of the best, if not The Best department meeting last night. There was one item on the agenda, which lasted for the whole hour: marking for feedback and improvement. And the reason why it was the best was that we spent the hour looking at all sorts of examples of our own practice, identifying the good practice and discussing how we could improve. The collaborative approach meant we could share the difficulties we found, and suggest ways together of overcoming these, so that our feedback became productive for pupils improvement.  The photos shown on here are just mine, but attempt to cover the areas of discussion we had.  I know I haven’t got it right yet, so by the end of the meeting, had an armful of strategies to try.

The school policy is for a comment mark using (what went well, even better if, comment), and in maths the regularity of this is once a fortnight in years 7-9 and once a week in years 10-11.  Assessment feedback is included in the comment marking, and most of our team use home work as a comment mark, with occasional class work being comment marked.  Using home work creates its own issues with pupils not completing it, or handing in late etc, but the focus here is purely on the feedback and improvement.

(calculated results from elsewhere)
=====
# Crystal structures (computed, ±5 kJ/mol per atom)

### MoCl3
Space group C2/c (No. 15), 64 atoms in the conventional cell
Cell: a = 6.079 Å, b = 9.677 Å, c = 23.833 Å, β = 91.21 °
Mo ×8 at 0.4999 0.8607 1.0000
Mo ×4 at 0.5000 0.8167 0.7500
Mo ×4 at 0.5000 0.4614 0.2500
Cl ×8 at 0.3360 0.9918 0.3061
Cl ×8 at 0.3375 0.9999 0.0689
Cl ×8 at 0.1632 0.1535 0.1941
Cl ×8 at 0.6629 0.6685 0.4441
Cl ×8 at 0.6625 0.6776 0.6812
Cl ×8 at 0.6645 0.6693 0.9439
Volume 87.6 Å³ per formula unit, formation energy -415 kJ/mol

### Cs2CuYBr6
Space group Fm-3m (No. 225), 40 atoms in the conventional cell
Cell: a = 10.874 Å
Cs ×8 at 0.7500 0.7500 0.2500
Y ×4 at 0.0000 0.0000 0.0000
Cu ×4 at 0.5000 0.0000 0.0000
Br ×24 at 0.7461 0.0000 0.0000
Volume 321.5 Å³ per formula unit, formation energy -1773 kJ/mol

### KCdN9O
Space group P2_1/c (No. 14), 48 atoms in the conventional cell
Cell: a = 3.713 Å, b = 11.625 Å, c = 17.213 Å, β = 100.00 °
K ×4 at 0.0053 0.0672 0.8019
Cd ×4 at 0.6655 0.9669 0.4079
N ×4 at 0.1418 0.8547 0.3806
N ×4 at 0.1219 0.7513 0.3730
N ×4 at 0.0994 0.6536 0.3649
N ×4 at 0.7857 0.9148 0.5429
N ×4 at 0.8440 0.8126 0.5541
N ×4 at 0.9064 0.7168 0.5642
N ×4 at 0.5726 0.0583 0.2891
N ×4 at 0.5263 0.1598 0.2830
N ×4 at 0.4799 0.2579 0.2745
O ×4 at 0.5849 0.0108 0.9741
Volume 182.9 Å³ per formula unit, formation energy 416 kJ/mol

### Ta2RuOs
Space group I4/mmm (No. 139), 8 atoms in the conventional cell
Cell: a = 4.301 Å, c = 6.804 Å
Ta ×4 at 0.5000 0.0000 0.2500
Os ×2 at 0.0000 0.0000 0.0000
Ru ×2 at 0.5000 0.5000 0.0000
Volume 62.9 Å³ per formula unit, formation energy -127 kJ/mol

### LaS2
Space group P4/nmm (No. 129), 6 atoms in the conventional cell, origin choice 2
Cell: a = 4.015 Å, c = 8.249 Å
La ×2 at 0.2500 0.2500 0.7250
S ×2 at 0.2500 0.2500 0.3650
S ×2 at 0.2500 0.7500 0.0000
Volume 66.5 Å³ per formula unit, formation energy -587 kJ/mol

### Na3Zn4H12As3O19
Space group R3c (No. 161), 246 atoms in the conventional cell
Cell: a = 10.983 Å, c = 26.271 Å
Na ×18 at 0.5486 0.7218 0.7713
Zn ×18 at 0.1033 0.1963 0.9020
Zn ×6 at 0.6667 0.3333 0.3318
As ×18 at 0.4835 0.4932 0.6819
H ×18 at 0.3980 0.5336 0.8531
H ×18 at 0.3931 0.4357 0.8103
H ×18 at 0.4523 0.3194 0.0953
H ×18 at 0.4771 0.2758 0.6144
O ×18 at 0.3486 0.5154 0.6987
O ×18 at 0.3818 0.5165 0.8165
O ×18 at 0.2964 0.2415 0.8919
O ×18 at 0.2190 0.9888 0.8443
O ×18 at 0.3570 0.2372 0.7916
O ×18 at 0.4503 0.2337 0.0843
O ×6 at 0.6667 0.3333 0.2580
Volume 457.4 Å³ per formula unit, formation energy -6061 kJ/mol

### NaCu2EuF8
Space group I422 (No. 97), 24 atoms in the conventional cell
Cell: a = 5.379 Å, c = 10.349 Å
Na ×2 at 0.0000 0.0000 0.5000
Eu ×2 at 0.5000 0.5000 0.5000
Cu ×4 at 0.0000 0.5000 0.2500
F ×16 at 0.1720 0.3135 0.1233
Volume 149.7 Å³ per formula unit, formation energy -3284 kJ/mol

### TlNb2O7
Space group C2 (No. 5), 40 atoms in the conventional cell
Cell: a = 12.775 Å, b = 7.553 Å, c = 7.092 Å, β = 121.10 °
Nb ×2 at 0.5000 0.9834 0.0000
Nb ×2 at 0.5000 0.9739 0.5000
Nb ×4 at 0.7405 0.7359 0.9723
Tl ×2 at 0.0000 0.9742 0.5000
Tl ×2 at 0.0000 0.9672 0.0000
O ×4 at 0.6925 0.5029 0.9480
O ×4 at 0.5538 0.0326 0.3054
O ×4 at 0.3776 0.8061 0.3256
O ×4 at 0.8814 0.7023 0.9583
O ×4 at 0.3747 0.8229 0.9346
O ×4 at 0.8803 0.6952 0.3087
O ×4 at 0.5852 0.5022 0.3305
Volume 146.5 Å³ per formula unit, formation energy -1908 kJ/mol

# Crystal structures (±1.2 kcal/mol per atom)

BaPd2O4
Space group I4_1/a (No. 88), 28 atoms in the conventional cell, origin choice 2
=====
The page goes on here.

IMG_5449The biggest thing we noticed was that in a good chunk of the samples, the teacher was working harder than the pupil, or the amount of teacher feedback compared to pupil response.  We were doing our best to give quality feedback, but the resulting effort of the pupil was minimal and meant our feedback wasn’t doing it’s job in helping pupils improve.  So as well as dealing with the pupils’ effort, we went on to discuss methods of giving concise and effective feedback.  We discussed giving target or question codes, and then projecting the questions for each code for the pupils to complete, as suggested by @shaun_allison in his blog classteaching and in his book with @atharby Making Every Lesson Count (great book – I’m really enjoying reading). A second idea was to use @Missbsresources Dirt Bank, and start creating our own to share, where pupils have a guided question, followed by a similar question without scaffold.  Again, these could be projected, or printed out for the pupils. This would also help with the pupils who immediately put up their hand to say they don’t understand, and give some of the responsibility back to them to read through and think about what they are doing.


The quality of the improvement comment by the pupil was discussed. Clearly saying that they were going revise a topic by a certain method does not mean they actually will, so did we follow up?  And then there were the pupils who didn’t even complete the .com (could this have been because they were absent) and how do we follow up with this? It was discussed about training pupils how to use the process, and this must involve both modelling to them and providing examples and good improvement work.

[a data listing, not part of this text]
+++
# Relaxed crystal structure (computed, ±0.05 eV per atom)

### Mg14ZrMo
Space group P-6m2 (No. 187), 16 atoms in the conventional cell
Cell: a = 6.315 Å, c = 9.941 Å
Mg ×3 at 0.0096 0.5048 0.0000
Mg ×3 at 0.9970 0.4985 0.5000
Mg ×6 at 0.1591 0.8409 0.2591
Mg ×2 at 0.6667 0.3333 0.2398
Zr ×1 at 0.0000 0.0000 0.0000
Mo ×1 at 0.0000 0.0000 0.5000
Volume 343.3 Å³ per formula unit, formation energy 2.32 eV per formula unit
Same arrangement of atoms: CaMg14La, Mg14CeTi, Mg14NbMn, Mg14CdSb


# Relaxed crystal structures (±5 kJ/mol per atom)

Mg149Y
Space group P-6m2 (No. 187), 150 atoms in the conventional cell
Cell: a = 15.916 Å, c = 15.564 Å
Y ×1 at 0.6667 0.3333 0.5000; neighbours 12 Mg at 3.23 Å
Mg ×3 at 0.2666 0.5332 0.5000; neighbours 12 Mg at 3.16–3.19 Å
Mg ×3 at 0.4659 0.5341 0.5000; neighbours 12 Mg at 3.16–3.21 Å
Mg ×6 at 0.6696 0.5379 0.5000; neighbours 11 Mg at 3.14–3.30 Å, 1 Y at 3.23 Å
Mg ×6 at 0.6668 0.7336 0.5000; neighbours 12 Mg at 3.14–3.19 Å
Mg ×3 at 0.8682 0.7363 0.5000; neighbours 12 Mg at 3.15–3.20 Å
Mg ×3 at 0.8670 0.9335 0.5000; neighbours 12 Mg at 3.15–3.19 Å
Mg ×6 at 0.5347 0.4653 0.6649; neighbours 12 Mg at 3.15–3.22 Å
Mg ×2 at 0.3333 0.6667 0.6665; neighbours 12 Mg at 3.18–3.19 Å
Mg ×12 at 0.3338 0.4662 0.6667; neighbours 12 Mg at 3.17–3.21 Å
Mg ×6 at 0.1334 0.8666 0.6673; neighbours 12 Mg at 3.16–3.19 Å
Mg ×6 at 0.9338 0.8676 0.6676; neighbours 12 Mg at 3.16–3.19 Å
Mg ×12 at 0.7343 0.6689 0.6677; neighbours 12 Mg at 3.16–3.21 Å
Mg ×6 at 0.7344 0.4688 0.6691; neighbours 11 Mg at 3.15–3.23 Å, 1 Y at 3.23 Å
Mg ×6 at 0.0664 0.5332 0.8332; neighbours 12 Mg at 3.18–3.22 Å
Mg ×6 at 0.2667 0.5335 0.8331; neighbours 12 Mg at 3.18 Å
Mg ×12 at 0.8671 0.3334 0.8335; neighbours 12 Mg at 3.15–3.19 Å
Mg ×12 at 0.0670 0.3335 0.8338; neighbours 12 Mg at 3.17–3.19 Å
Mg ×6 at 0.0667 0.9333 0.8339; neighbours 12 Mg at 3.17 Å
Mg ×6 at 0.8669 0.7337 0.8342; neighbours 12 Mg at 3.17–3.19 Å
Mg ×2 at 0.6667 0.3333 0.8346; neighbours 12 Mg at 3.17–3.19 Å
Mg ×3 at 0.5333 0.4667 0.0000; neighbours 12 Mg at 3.18 Å
Mg ×3 at 0.7335 0.4670 0.0000; neighbours 12 Mg at 3.17–3.19 Å
Mg ×6 at 0.1337 0.4672 0.0000; neighbours 12 Mg at 3.17–3.19 Å
Mg ×1 at 0.3333 0.6667 0.0000; neighbours 12 Mg at 3.18 Å
Mg ×6 at 0.7332 0.6667 0.0000; neighbours 12 Mg at 3.17–3.19 Å
Mg ×3 at 0.1335 0.8665 0.0000; neighbours 12 Mg at 3.17–3.19 Å
Mg ×3 at 0.9334 0.8668 0.0000; neighbours 12 Mg at 3.17–3.19 Å
Volume 3414.7 Å³ per formula unit, formation energy -6 kJ/mol

---

AsCl2F3
Space group P4/n (No. 85), 24 atoms in the conventional cell, origin choice 2
Cell: a = 8.558 Å, c = 6.169 Å
As ×2 at 0.2500 0.2500 0.6828; neighbours 6 F at 1.71–1.73 Å
As ×2 at 0.2500 0.7500 0.0000; neighbours 4 Cl at 2.06 Å
Cl ×8 at 0.2093 0.9402 0.1963; neighbours 1 As at 2.06 Å
F ×2 at 0.2500 0.2500 0.4025; neighbours 1 As at 1.73 Å
F ×8 at 0.1822 0.0599 0.6809; neighbours 1 As at 1.73 Å
F ×2 at 0.7500 0.7500 0.0400; neighbours 1 As at 1.71 Å
Volume 112.9 Å³ per formula unit, formation energy -954 kJ/mol

---

Cr2S3O12
Space group P2_1/c (No. 14), 68 atoms in the conventional cell
Cell: a = 8.147 Å, b = 8.449 Å, c = 13.905 Å, β = 124.84 °
Cr ×4 at 0.8676 0.9649 0.1146; neighbours 6 O at 1.94–2.00 Å
Cr ×4 at 0.3691 0.0339 0.6164; neighbours 6 O at 1.94–1.97 Å
S ×4 at 0.0460 0.7523 0.5075; neighbours 4 O at 1.46–1.47 Å
S ×4 at 0.7549 0.6200 0.1521; neighbours 4 O at 1.46 Å
S ×4 at 0.4630 0.8828 0.8542; neighbours 4 O at 1.46 Å
+++


We talked about our assessment feedback sheets, and who should write the http://www.  Normally, the teacher does, but as we give the pupils the question level analysis, should pupils be scrutinising the objectives and picking out what went well themselves, rather than the teacher repeating writing them out.



For home work marking, an idea from a teach meet was to have a printed out list of the objectives you were assessing, and to tick those that went well, again to save the teaching keep writing them out, thus giving more time to focus on the even better if.



There was the question of signposting the .com as well. We do use green pens for this, but there were several examples where it wasn’t clear where the .com was, for example when a green pen hadn’t been used and improvement work was on the initial piece and not underneath.


We looked at examples where improvement work had been highlighted to guide pupils to what they need to improve, with guidance in the ebi. There were also examples where the ebi might just have been a question number, but when you look at that question, further guidance was given at that point, rather than in the official ebi part.

Another part of the discussion we had was when was the best time in the lesson to do the feedback and the .com.  I’ve always done it at the start of the lesson, but it does cause an issue of getting drawn out and having to provide further work for those that complete it, before we’ve even begun the lesson.  The argument for using the start of the lesson is that pupils need the feedback and improvement time before they can move onto the next part of the learning. We have agreed to try the .com at the end of the lesson instead. I’m still getting my head round how this will work with the flow of learning, for example when feeding back on an assessment, I wouldn’t like to start the new topic first, then return to the previous topic to do some improvement work. However, the idea is to improve the focus of the response, and having a limited amount of time should spur pupils on, especially if it is before a break or lunch time!

Crystal structures (computed, from a machine-learned potential, ±3 kJ/mol per atom)

BaSr2Sn3O9
Space group C2 (No. 5), 60 atoms in the conventional cell
Cell: a = 9.900 Å, b = 5.755 Å, c = 13.982 Å, β = 90.25 °
Ba ×4 at 0.3333 0.9986 0.6673; neighbours 12 O at 2.65–3.10 Å
Sr ×2 at 0.5000 0.4977 0.0000; neighbours 12 O at 2.52–3.24 Å
Sr ×2 at 0.5000 0.5045 0.5000; neighbours 12 O at 2.57–3.19 Å
Sr ×4 at 0.3330 0.0067 0.1647; neighbours 12 O at 2.54–3.22 Å
Sn ×4 at 0.6665 0.9994 0.5840; neighbours 6 O at 2.04 Å
Sn ×4 at 0.9995 0.0003 0.2478; neighbours 6 O at 2.04 Å
Sn ×4 at 0.3337 0.0012 0.9180; neighbours 6 O at 2.04 Å
O ×4 at 0.2703 0.7407 0.5061; neighbours 2 Sn at 2.04 Å, 2 Sr at 2.65–3.08 Å, 2 Ba at 2.77–2.97 Å
O ×4 at 0.6070 0.7374 0.1704; neighbours 2 Sn at 2.04 Å, 3 Sr at 2.60–3.12 Å, 1 Ba at 2.78 Å
O ×4 at 0.4430 0.2428 0.8442; neighbours 2 Sn at 2.04 Å, 3 Sr at 2.60–3.13 Å, 1 Ba at 3.04 Å
O ×4 at 0.5988 0.2448 0.6779; neighbours 2 Sn at 2.04 Å, 2 Sr at 2.68–3.06 Å, 2 Ba at 2.75–2.99 Å
O ×4 at 0.4329 0.7440 0.3430; neighbours 2 Sn at 2.04 Å, 2 Sr at 2.67–3.07 Å, 2 Ba at 2.74–2.99 Å
O ×4 at 0.2779 0.2612 0.0090; neighbours 2 Sn at 2.04 Å, 4 Sr at 2.59–3.14 Å
O ×2 at 0.5000 0.0582 0.5000; neighbours 2 Sn at 2.05 Å, 2 Sr at 2.57–3.19 Å, 2 Ba at 2.89 Å
O ×4 at 0.8337 0.0661 0.1643; neighbours 2 Sn at 2.05 Å, 3 Sr at 2.54–3.22 Å, 1 Ba at 2.91 Å
O ×4 at 0.8333 0.9591 0.6681; neighbours 2 Sn at 2.04 Å, 2 Ba at 2.65–3.10 Å, 2 Sr at 2.88 Å
O ×2 at 0.5000 0.9350 0.0000; neighbours 2 Sn at 2.04 Å, 4 Sr at 2.52–3.24 Å
Volume 199.1 Å³ per formula unit, formation energy −3751 kJ/mol

BaYSn4O7
Space group P31c (No. 159), 26 atoms in the conventional cell
Cell: a = 6.325 Å, c = 14.453 Å
Ba ×2 at 0.3333 0.6667 0.5540; neighbours 6 O at 2.69–2.82 Å
Y ×2 at 0.3333 0.6667 0.1237; neighbours 6 O at 2.27–2.30 Å
Sn ×6 at 0.1906 0.8490 0.7943; neighbours 3 O at 2.12–2.29 Å
Sn ×2 at 0.0000 0.0000 0.5638; neighbours 4 O at 1.92–2.01 Å
O ×6 at 0.2428 0.9108 0.0373; neighbours 1 Sn at 1.92 Å, 1 Y at 2.27 Å, 1 Ba at 2.69 Å
O ×2 at 0.0000 0.0000 0.2029; neighbours 4 Sn at 2.01–2.29 Å
O ×6 at 0.4658 0.4868 0.7088; neighbours 2 Sn at 2.12–2.17 Å, 1 Y at 2.30 Å, 1 Ba at 2.82 Å
Volume 250.4 Å³ per formula unit, formation energy −2571 kJ/mol

So we ended up with a list of good practice in an attempt to improve how pupils respond to our feedback. It may seem really obvious to other teachers, but it gives a boundary of consistency across the department:

  • When marking, go back to previous .com to ensure follow-up
  • In ebis, highlight when pupils are being told what to do in their .com e.g. correct Q2 etc.
  • Ensure students signpost in .com when they have done follow-up work elsewhere.
  • Put a selection of questions on board and use a code in pupil’s book so they then complete the correct question in their book.
  • Follow-up questions to complete as part of .com
  • Make sure work is dated (either start of piece of work or in the feedback).
  • Use 10 mins at end of lesson for .coms to increase pace and ensure completion to high enough quality before they pack away.
  • Use mini post-its in books where .coms are not completed so pupils can be kept behind to do so.
  • Give detentions were pupils refuse to complete .coms.


image      imageRAG123 Review updated                      RAG123 Review

I’ve been using RAG123 for a year now, after reading about @Benneypenyrheol’s RAG123 marking experiment.  This then led me to @ListerKev, and his selection of posts introducing, explaining and enthusing about the purposes of RAG123.  I decided to trial it in the last few weeks of 2013/2014, and was so impressed with the effect it had on informing my planning to support pupils learning, that it was a given that I’d be using it with all my classes.

From @ListerKev

From @ListerKev

From @_jopayne

From @_jopayne

A quick search on google found that there were several RAG123 posters already created, so it became a fairly easy job to adapt the wordings of these to suit my students and classroom.  As we’ve previously used RAG for pupils understanding of topics, I kept this the same, and 123 became the effort, which linked in with pupils on our reports too.  After using this for a year now, I’ve updated the wordings to the first person, as these will now be going on the first page of pupils exercise books, alongside presentation for learning and our written assessment and feedback system.
